Mastermind, The Law of Success

=====
Distorted molecules, computed positions (Å), displacements from the relaxed shape (Å), forces (eV/Å, ±0.009) and work on the way back, half of force times distance (eV). Atoms in the order of the SMILES, hydrogens last

CCSC(=O)CCC(C)=O

22
positions, displacements, forces, work
C -3.000 -1.107 -1.071 0.000 0.000 0.000 0.179 -0.131 -0.128 0.000
C -2.350 -0.242 -2.136 0.000 0.000 0.000 2.538 -1.627 -1.626 0.000
S -1.612 1.260 -1.456 0.000 0.000 0.000 0.023 -0.180 -0.091 0.000
C -0.101 0.580 -0.837 0.000 0.000 0.000 0.026 -0.061 0.021 0.000
O 0.201 -0.584 -0.959 0.000 0.000 0.000 0.016 0.065 0.019 0.000
C 0.792 1.601 -0.165 0.000 0.000 0.000 0.019 0.025 -0.027 0.000
C 1.917 0.921 0.586 0.000 0.000 0.000 0.013 0.006 0.018 0.000
C 1.404 0.092 1.746 0.000 0.000 0.000 -0.015 0.000 0.039 0.000
C 2.350 -0.937 2.302 0.000 0.000 0.000 -0.020 0.005 -0.040 0.000
O 0.292 0.258 2.197 0.000 0.000 0.000 0.031 -0.004 -0.016 0.000
H -3.435 -1.997 -1.529 0.000 0.000 0.000 0.001 0.015 0.011 0.000
H -2.261 -1.424 -0.339 0.000 0.000 0.000 -0.009 -0.005 0.019 0.000
H -3.789 -0.563 -0.555 0.000 0.000 0.000 0.000 0.055 -0.016 0.000
H -3.073 0.105 -2.872 0.000 0.000 0.000 0.121 -0.082 -0.088 0.000
H -1.399 -0.886 -2.757 0.159 -0.108 -0.104 -2.907 1.935 1.876 0.433
H 1.183 2.263 -0.941 0.000 0.000 0.000 -0.006 -0.013 0.020 0.000
H 0.184 2.205 0.506 0.000 0.000 0.000 -0.007 0.001 -0.001 0.000
H 2.606 1.664 0.998 0.000 0.000 0.000 -0.011 -0.007 -0.009 0.000
H 2.502 0.281 -0.075 0.000 0.000 0.000 -0.002 -0.003 -0.004 0.000
H 2.404 -1.766 1.595 0.000 0.000 0.000 0.002 0.003 0.007 0.000
H 1.990 -1.300 3.259 0.000 0.000 0.000 -0.005 -0.007 0.009 0.000
H 3.355 -0.529 2.401 0.000 0.000 0.000 0.011 0.007 0.009 0.000

Sum of the work: 0.433 eV. Energy above the relaxed shape: 0.531 eV

C/N=C(/CC(=O)OC)C(C)(C)C

29
positions, displacements, forces, work
C 2.914 -1.031 0.711 0.026 -0.032 0.004 -1.042 1.130 -0.514 0.033
N 1.690 -0.404 1.261 0.021 0.019 0.022 -0.346 -0.764 -1.044 0.022
C 0.570 -0.405 0.626 0.022 -0.001 -0.008 -0.307 -0.224 0.511 0.005
C -0.551 0.251 1.427 -0.006 -0.022 -0.010 0.647 0.907 0.280 0.013
C -0.878 1.642 0.926 0.037 0.009 0.020 -0.934 0.845 -1.366 0.027
O -0.370 2.250 -0.002 -0.016 0.027 -0.020 0.076 -0.776 1.044 0.022
O -1.963 2.154 1.562 0.003 0.021 -0.012 0.868 -1.211 0.726 0.016
C -2.335 3.459 1.188 0.020 0.009 0.020 -1.957 -0.817 0.043 0.023
C 0.157 -1.028 -0.758 -0.035 -0.040 -0.011 1.536 1.893 0.663 0.068
C -1.329 -0.875 -1.008 -0.018 0.008 0.026 0.891 -1.280 -1.028 0.027
C 0.565 -2.475 -0.793 0.028 0.008 -0.002 -1.755 -1.536 0.035 0.031
C 0.869 -0.204 -1.860 -0.045 0.013 0.001 2.031 0.418 0.720 0.043
H 2.945 -1.179 -0.373 0.036 0.013 -0.011 -0.057 0.027 0.321 0.003
H 3.681 -0.353 0.998 -0.023 -0.031 0.046 0.865 0.419 0.039 0.016
H 3.105 -1.947 1.207 0.024 -0.012 -0.025 0.005 -0.956 0.509 0.001
H -1.477 -0.318 1.474 -0.022 0.005 -0.029 0.075 -0.008 -0.012 0.001
H -0.184 0.418 2.450 -0.014 0.004 0.001 -0.115 -0.310 -0.232 0.000
H -1.535 4.120 1.271 -0.003 -0.026 -0.036 1.213 1.242 0.541 0.028
H -3.224 3.687 1.815 -0.031 -0.027 0.013 0.852 0.129 -0.415 0.018
H -2.609 3.439 0.155 0.039 -0.013 0.033 -0.381 0.158 -0.691 0.020
H -1.494 -1.310 -1.998 0.012 -0.006 0.023 -0.239 0.150 0.032 0.002
H -1.642 0.132 -1.023 0.015 -0.017 0.025 -0.368 1.089 0.037 0.012
H -1.881 -1.455 -0.320 0.024 -0.008 -0.005 -0.809 -0.499 0.769 0.010
H 1.606 -2.694 -0.682 0.008 -0.014 -0.001 0.578 0.187 -0.055 -0.001
=====
The article goes on here.

No Competition. Only Creation.

The mastermind agrees that there is no competition – only creation.  Nature shows us that there is an abundance of everything and there will always be enough for us to win.  There is no limit to what is available for us all.  Once we know and understand this concept we must focus on our mindset so that we can receive achievements in abundance.  We can all create our own success and together we will rise to the top!

Reflection Questions:

What am I doing with my freedom today that will make a difference tomorrow?

Do I believe that there is no competition?

Napoleon Hill Audio - Rare Recordings, The Law of Success

Train Your Mind to Have a PMA!

If you want to do anything worth while learn to keep your mind positive at all times.  This is the instruction of Napoleon Hill who also suggests ways of developing a strong positive mental attitude.  Transmuting every situation, circumstance and event from negative to positive is the key to controlling the faculties of your mind so that you attract the things that you desire.

Getting to the higher level of thinking that follows natural laws requires us to create certain habits of altruism and integrity.  Also, it is important to self examine daily so that we can recognize if we are reacting or responding to adversity.  When we develop our ability to accurately identify every situation for what it is we will be able to maintain that positive mental attitude that will welcome a steady flow of positive results into our lives.

Reflection Questions:

How do I feel about meeting my future self?

How I develop the habits that Napoleon Hill suggests?

Mastermind, The Law of Success

Be a True Participant of the Mastermind

What follows is a table of results that someone left in the text.
<<<
Geometry, calculated (isolated molecules, Å, at the energy minimum):

**NNc1cnc2cncnc2n1, C6H6N6**

Rotational constants (GHz): 2.417, 0.676, 0.530

18
NNc1cnc2cncnc2n1 C6H6N6
C -2.726 -0.327 -0.567
N -0.580 0.333 -2.140
H -3.577 -0.588 0.050
N 0.893 0.191 -0.354
C -1.453 -0.247 0.013
C -0.378 0.092 -0.828
N -2.927 -0.095 -1.850
C -1.824 0.226 -2.563
H 2.360 0.103 2.462
H -1.990 0.418 -3.615
H 0.116 -0.589 2.842
C 1.039 -0.058 0.924
N 3.375 0.494 0.748
N 2.285 -0.021 1.469
N -1.282 -0.492 1.353
H 3.016 1.205 0.118
H 3.718 -0.247 0.149
C -0.066 -0.399 1.790

**C=CC(=O)C(=O)c1ccc(N)cc1, C10H9NO2**

Rotational constants (GHz): 2.255, 0.404, 0.353

22
C=CC(=O)C(=O)c1ccc(N)cc1 C10H9NO2
C -3.285 -1.185 0.956
C -1.030 -1.098 -0.229
H 1.729 2.613 0.360
H 3.453 -0.968 -1.247
C 1.623 1.587 0.032
C 0.389 0.965 0.098
H -4.640 0.400 1.180
C 2.593 -0.429 -0.872
C -2.326 -0.378 0.164
O -1.133 -2.286 -0.486
O -2.555 0.751 -0.219
H -0.463 1.517 0.463
C -4.413 -0.632 1.408
H 4.650 1.116 -1.121
H -5.117 -1.196 2.001
C 0.239 -0.363 -0.316
C 1.362 -1.048 -0.798
H -3.022 -2.213 1.156
C 2.739 0.903 -0.458
H 3.982 2.512 -0.479
H 1.244 -2.075 -1.112
N 3.983 1.508 -0.481

**O=C(OC1CCCCC1)[C@@]12CCCCCC[C@@H]1CCO2, C17H28O3**

Rotational constants (GHz): 0.661, 0.194, 0.170

48
O=C(OC1CCCCC1)[C@@]12CCCCCC[C@@H]1CCO2 C17H28O3
H -3.828 1.449 -0.381
H -2.872 2.684 0.464
C -2.849 0.698 1.401
H -2.043 -0.770 -2.106
H -1.896 -4.576 0.347
C 2.227 1.080 0.184
H 5.275 1.617 -1.322
H 4.978 0.809 0.206
H 3.439 3.820 1.883
C -3.427 -1.449 0.141
H -1.783 -1.169 1.508
H 3.868 2.140 2.143
O 0.286 -0.089 1.605
O -1.774 1.308 -0.578
H -3.501 -1.282 -0.933
H -4.390 -1.141 0.552
H -3.807 0.555 1.897
H -2.129 1.077 2.126
C 0.052 0.188 0.453
H -2.211 -3.259 -1.998
H 4.198 3.678 -0.470
C -1.089 -0.729 -1.581
O 0.944 0.733 -0.379
C -1.303 -0.015 -0.249
C -2.923 1.627 0.208
H -3.462 -3.119 1.482
H 2.831 1.845 -1.709
H 1.432 2.335 1.730
H -3.989 -3.502 -0.143
H -1.124 -3.089 0.816
H 2.509 0.299 0.893
H 1.738 3.151 0.195
H 0.364 -2.133 -0.803
C -3.244 -2.939 0.426
C -1.361 -3.314 -1.311
C 4.511 2.907 0.240
C 3.512 2.850 1.391
C -2.319 -0.589 0.761
H 5.497 3.192 0.607
H 0.047 -2.258 -2.512
C 4.583 1.564 -0.481
H 3.250 0.154 -1.455
C 3.205 1.130 -0.971
C -0.440 -2.113 -1.546
C 2.133 2.415 0.900
H -0.799 -4.204 -1.601
H -0.456 -0.058 -2.158
C -1.860 -3.508 0.125

**O=C(OC1CCCCC1)[C@@]12CCCCCC[C@H]1CCO2, C17H28O3**

Rotational constants (GHz): 0.573, 0.243, 0.230

48
O=C(OC1CCCCC1)[C@@]12CCCCCC[C@H]1CCO2 C17H28O3
H -0.930 -1.153 3.969
H 0.428 -1.036 -4.566
H 0.586 2.875 -1.502
C 0.375 1.306 0.400
C 0.797 0.314 1.493
H 2.696 1.898 -2.383
H -1.506 1.579 -1.741
O 2.217 0.213 1.477
H -3.381 -1.708 3.277
H -1.535 -0.294 0.357
H -0.957 2.241 -3.273
C -1.068 0.890 3.225
C 1.392 -1.675 0.284
H 0.369 -1.636 2.161
C 0.301 -1.113 1.204
H 0.829 1.858 2.939
H -2.934 -2.351 1.018
C 0.613 1.861 -1.896
O -0.324 2.273 0.573
C 1.751 1.687 -2.884
C -0.714 0.105 -3.130
C 1.761 0.294 -3.507
H -1.638 1.313 2.397
C -2.688 -1.084 2.709
H -2.261 -0.232 4.605
O 0.902 0.971 -0.788
H -3.295 -0.295 2.254
H 3.359 -1.456 1.229
H 2.562 0.225 -4.244
H -1.678 -0.102 -3.597
C -1.125 -1.266 0.651
H 1.980 -0.444 -2.731
H 1.622 2.437 -3.668
C -1.706 -0.435 3.688
C -0.732 1.496 -2.504
H 0.235 0.660 -4.978
H 1.525 -2.745 0.434
C 0.418 0.851 2.865
H 1.122 -1.507 -0.756
H -1.602 -2.821 2.049
H -0.578 -0.641 -2.342
C 2.641 -0.876 0.650
H 3.140 -0.481 -0.236
H -1.163 1.610 4.038
C 0.415 -0.029 -4.147
H -1.071 -1.855 -0.266
>>>
-- end --

Napoleon Hill’s second premise of the mastermind is described as “an active alliance of two or more minds in the spirit of perfect harmony for the obtainment of a common objective stimulates each individual mind to a higher degree of courage that which is ordinarily experienced and prepares the way for the state of mind known as faith.”  By simply being involved in this Millionaires In Training alliance individuals will receive a heightened sense of courage thereby enabling them to act without doubt or fear.

What does it take to call yourself “involved in” or a “participant of” the mastermind?  True members of the Millionaires In Training mastermind have the ability to harmonize with others, they are teachable,  they share their personal experience of practically applying the information and most importantly, these individuals have 100% focus.  The mastermind will only benefit the members who exhibit the above mentioned characteristics as they take action that is in line with natural laws – a qualification for success according to Napoleon Hill.  The mastermind generates the high frequency of knowingness among its participants thereby empowering each individual to achieve collectively.

Reflection Question:

What does this second premise mean to me?

Mastermind, Napoleon Hill Audio - Rare Recordings, The Law of Success

The Extra Mile

Napoleon Hill continues to encourage us to align ourselves with natural law in his rare recordings.  We will never go wrong if we simply follow that habits of nature.  One law, for example, that will always serve and benefit our cause is the Law of Increasing Return.  This law gives you blessings based on the amount of effort you put into something or someone.  Hill calls it the habit of going the extra mile.  When you go out of your way to contribute your services nature will recognize your efforts with an abundance of growth, opportunity and prosperity.

The Millionaires In Training mastermind is harmoniously evolving into a group where peers are uplifting each other and using the habit of cooperation to generate success.  All participants are going the extra mile for one another and as a result the universe has acknowledged them by presenting greater opportunities and financial success.

Reflection Questions:

Do I believe that going the extra mile will benefit my business?  Why or why not?

What is my understanding of the Law of Increasing Return?
